=====
# Polymorphs of BaBiO3 (calculated, from a machine-learned potential, ±0.8 kcal/mol)

1) Fm-3m, 81.7 Å³ per formula unit, energy above the lowest 2.2 kcal/mol; a = 8.677 Å
   Ba: 12 O at 3.07 Å
   Bi: 6 O at 2.09–2.25 Å
   O: 2 Bi at 2.09–2.25 Å, 4 Ba at 3.07 Å

2) C2/m, 81.1 Å³ per formula unit, energy above the lowest 0.0 kcal/mol; a = 10.567 Å, b = 6.100 Å, c = 6.172 Å, β = 125.4 °
   Ba: 12 O at 2.69–3.48 Å
   Bi: 6 O at 2.10–2.29 Å
   O: 2 Bi at 2.10–2.29 Å, 4 Ba at 2.69–3.48 Å

3) R-3, 81.1 Å³ per formula unit, energy above the lowest 0.1 kcal/mol; a = 6.157 Å, c = 14.825 Å
   Ba: 12 O at 2.72–3.44 Å
   Bi: 6 O at 2.10–2.29 Å
   O: 2 Bi at 2.10–2.29 Å, 4 Ba at 2.72–3.44 Å

4) Pm-3m, 81.6 Å³ per formula unit, energy above the lowest 3.5 kcal/mol; a = 4.337 Å
   Ba: 12 O at 3.07 Å
   Bi: 6 O at 2.17 Å
   O: 2 Bi at 2.17 Å, 4 Ba at 3.07 Å

5) P2_1/c, 81.1 Å³ per formula unit, energy above the lowest 0.0 kcal/mol; a = 6.158 Å, b = 6.106 Å, c = 10.575 Å, β = 125.3 °
   Ba: 12 O at 2.70–3.47 Å
   Bi: 6 O at 2.10–2.29 Å
   O: 2 Bi at 2.10–2.29 Å, 4 Ba at 2.70–3.47 Å

6) P1, 97.6 Å³ per formula unit, energy above the lowest 61.3 kcal/mol; a = 4.114 Å, b = 6.704 Å, c = 7.522 Å, α = 75.3 °, β = 76.5 °, γ = 87.4 °
   Ba: 7 to 8 O at 2.63–2.96 Å
   Bi: 2 to 5 O at 2.02–2.79 Å
   O: 1 to 2 Bi at 2.02–2.79 Å, 2 to 3 Ba at 2.63–2.96 Å, 0 to 1 O at 1.50 Å

# Polymorphs of Ba3BiN (±7 meV/atom)

a) Pm-3m, 166.2 Å³ per formula unit, relative energy 49 meV/atom; a = 5.498 Å
   Ba (0.500, 0.000, 0.000): 2 N at 2.75 Å, 4 Bi at 3.89 Å, 8 Ba at 3.89 Å
   Bi (0.500, 0.500, 0.500): 12 Ba at 3.89 Å
   N (0.000, 0.000, 0.000): 6 Ba at 2.75 Å

b) Cm, 166.1 Å³ per formula unit, relative energy 48 meV/atom; a = 7.804 Å, b = 7.768 Å, c = 5.481 Å, β = 90.3 °
   Ba (0.656, 0.750, 0.595): 2 N at 2.61–2.90 Å, 4 Bi at 3.86–3.93 Å, 8 Ba at 3.88–3.90 Å
   Ba (0.907, 0.000, 0.095): 2 N at 2.64–2.86 Å, 4 Bi at 3.86–3.95 Å, 8 Ba at 3.88–3.89 Å
   Bi (0.401, 0.000, 0.099): 12 Ba at 3.86–3.95 Å
   N (0.880, 0.000, 0.615): 6 Ba at 2.61–2.90 Å

c) P6_3/mmc, 165.1 Å³ per formula unit, relative energy 0 meV/atom; a = 7.576 Å, c = 6.645 Å
   Ba (0.159, 0.841, 0.250): 2 N at 2.67 Å, 8 Ba at 3.62–3.95 Å, 4 Bi at 3.79–4.03 Å
   Bi (0.333, 0.667, 0.750): 12 Ba at 3.79–4.03 Å
   N (0.000, 0.000, 0.000): 6 Ba at 2.67 Å

# Ba2ZBiO6, Z = La, Ce, Pr, Sm, Eu, Gd and Tb, space group Fm-3m (No. 225) (±0.7 kcal/mol per atom)

| compound | a (Å) | volume per formula unit (Å³) | Z–O distance (Å) | energy of formation (kcal/mol) |
| --- | --- | --- | --- | --- |
| Ba2LaBiO6 | 8.784 | 169.5 | 2.32 | -602 |
| Ba2CeBiO6 | 8.763 | 168.2 | 2.19 | -616 |
| Ba2PrBiO6 | 8.714 | 165.4 | 2.28 | -608 |
| Ba2SmBiO6 | 8.643 | 161.4 | 2.25 | -615 |
| Ba2EuBiO6 | 8.625 | 160.4 | 2.24 | -595 |
| Ba2GdBiO6 | 8.607 | 159.4 | 2.23 | -619 |
| Ba2TbBiO6 | 8.586 | 158.2 | 2.22 | -623 |

# Polymorphs of BaBiF7 (±7 meV/atom)

1) P2_1/c, 134.3 Å³ per formula unit, energy above the lowest 0 meV/atom; a = 5.483 Å, b = 9.578 Å, c = 10.229 Å, β = 90.1 °
   Ba: 11 F at 2.69–2.96 Å
   Bi: 7 F at 1.97–2.07 Å
   F: 1 Bi at 1.97–2.07 Å, 1 to 2 Ba at 2.69–2.96 Å

2) P2_1/c, 139.5 Å³ per formula unit, energy above the lowest 75 meV/atom; a = 5.592 Å, b = 9.811 Å, c = 10.177 Å, β = 92.0 °
   Ba: 12 F at 2.43–3.27 Å
   Bi: 6 F at 1.96–2.00 Å
   F: 0 to 1 Bi at 1.96–2.00 Å, 1 to 2 Ba at 2.43–3.27 Å

# Crystal structures (±0.05 eV/atom)

Ba8Bi4O17
Space group P1 (No. 1), 29 atoms in the conventional cell
=====

Count the lines before this that hold "calculated"?

1